NationalGeographic - Hubble Trouble
A behind the scenes look at the second longest space walk in history and the potentially fatal challenges that existed.
Nat Geo,
Space - Hubble
NationalGeographic - Moon Landing Mysteries
Step inside Apollo 11 when Neil Armstrong and crew had less than 30 seconds of fuel left before landing on the moon.
Nat Geo,
Space - NASA
List of stars with confirmed extrasolar planets
The piece is interrupted here by a data listing:
'''
## Crystal structures (calculated, ±6 kJ/mol per atom)

### NaUH9Se2O12
Space group P2_1/c (No. 14), 100 atoms in the conventional cell
Cell: a = 8.811 Å, b = 10.524 Å, c = 13.640 Å, β = 115.32 °
Na ×4 at 0.1138 0.4116 0.2175; neighbours 5 O at 2.30–2.38 Å
U ×4 at 0.4521 0.7000 0.1477; neighbours 7 O at 1.79–2.43 Å
H ×4 at 0.1182 0.1849 0.0213; neighbours 1 O at 0.99 Å
H ×4 at 0.8560 0.3014 0.2599; neighbours 1 O at 0.97 Å
H ×4 at 0.8694 0.1940 0.1938; neighbours 1 O at 0.98 Å
H ×4 at 0.9447 0.3396 0.0071; neighbours 1 O at 0.97 Å
H ×4 at 0.1006 0.3832 0.9965; neighbours 1 O at 0.98 Å
H ×4 at 0.3712 0.5724 0.3518; neighbours 1 O at 0.97 Å
H ×4 at 0.2827 0.5603 0.4274; neighbours 1 O at 0.97 Å
H ×4 at 0.7855 0.5410 0.1250; neighbours 1 O at 0.98 Å
H ×4 at 0.9327 0.6392 0.1663; neighbours 1 O at 0.98 Å
Se ×4 at 0.5018 0.3686 0.1029; neighbours 3 O at 1.67–1.71 Å
Se ×4 at 0.2524 0.0124 0.1221; neighbours 3 O at 1.67–1.75 Å
O ×4 at 0.2613 0.6105 0.1109; neighbours 1 U at 1.80 Å
O ×4 at 0.6509 0.7789 0.1922; neighbours 1 U at 1.79 Å, 1 Na at 2.36 Å
O ×4 at 0.5828 0.5188 0.1208; neighbours 1 Se at 1.71 Å, 1 U at 2.34 Å
O ×4 at 0.6185 0.3145 0.2305; neighbours 1 Se at 1.70 Å, 1 U at 2.34 Å
O ×4 at 0.5975 0.2986 0.0347; neighbours 1 Se at 1.67 Å, 1 U at 2.34 Å
O ×4 at 0.4359 0.0907 0.1813; neighbours 1 Se at 1.68 Å, 1 U at 2.40 Å
O ×4 at 0.2965 0.8898 0.0607; neighbours 1 Se at 1.67 Å, 1 U at 2.43 Å
O ×4 at 0.1515 0.1012 0.0028; neighbours 1 H at 0.99 Å, 1 Se at 1.75 Å
O ×4 at 0.9396 0.2605 0.2421; neighbours 2 H at 0.97 Å, 1 Na at 2.33 Å
O ×4 at 0.0660 0.3330 0.0440; neighbours 2 H at 0.97 Å, 1 Na at 2.37 Å
O ×4 at 0.2632 0.5542 0.3518; neighbours 2 H at 0.97 Å, 1 Na at 2.30 Å
O ×4 at 0.8944 0.5600 0.1259; neighbours 2 H at 0.98 Å, 1 Na at 2.38 Å
Volume 285.8 Å³ per formula unit, formation energy -3624 kJ/mol

---

### MgV6O5F19
Space group P1 (No. 1), 31 atoms in the conventional cell
Cell: a = 5.109 Å, b = 5.433 Å, c = 14.178 Å, α = 81.03 °, β = 89.87 °, γ = 88.55 °
Mg ×1 at 0.5177 0.4738 0.2324; neighbours 5 F at 1.90–2.08 Å, 1 O at 2.14 Å
V ×1 at 0.9527 0.9414 0.0003; neighbours 2 O at 1.58–2.44 Å, 4 F at 1.72–1.94 Å
V ×1 at 0.4815 0.8750 0.3438; neighbours 1 O at 1.68 Å, 5 F at 1.74–2.16 Å
V ×1 at 0.0220 0.7422 0.6653; neighbours 2 O at 1.59–2.14 Å, 4 F at 1.72–2.33 Å
V ×1 at 0.4511 0.4601 0.9793; neighbours 2 O at 1.57–2.39 Å, 4 F at 1.72–1.92 Å
V ×1 at 0.0044 0.3202 0.3514; neighbours 5 F at 1.76–2.02 Å, 1 O at 2.05 Å
V ×1 at 0.5056 0.2401 0.6655; neighbours 2 O at 1.60–2.21 Å, 4 F at 1.72–2.24 Å
O ×1 at 0.2004 0.9790 0.6391; neighbours 2 V at 1.59–2.21 Å
O ×1 at 0.3209 0.4817 0.6369; neighbours 2 V at 1.60–2.14 Å
O ×1 at 0.2255 0.2995 0.9485; neighbours 2 V at 1.57–2.44 Å
O ×1 at 0.7867 0.7025 0.0334; neighbours 2 V at 1.58–2.39 Å
O ×1 at 0.3304 0.1493 0.3040; neighbours 2 V at 1.68–2.05 Å, 1 Mg at 2.14 Å
F ×1 at 0.2692 0.7752 0.9634; neighbours 2 V at 1.91–1.94 Å
F ×1 at 0.7242 0.8764 0.7028; neighbours 2 V at 1.79–2.24 Å
F ×1 at 0.1220 0.9897 0.1013; neighbours 1 V at 1.73 Å
F ×1 at 0.3959 0.7850 0.4627; neighbours 1 V at 1.74 Å
F ×1 at 0.1251 0.6227 0.7812; neighbours 1 V at 1.75 Å
F ×1 at 0.6014 0.8231 0.2190; neighbours 1 V at 1.93 Å, 1 Mg at 1.94 Å
F ×1 at 0.9078 0.6897 0.5562; neighbours 1 V at 1.72 Å
F ×1 at 0.6314 0.5414 0.8772; neighbours 1 V at 1.72 Å
F ×1 at 0.2155 0.6253 0.3058; neighbours 2 V at 2.02–2.07 Å, 1 Mg at 2.08 Å
F ×1 at 0.6794 0.5152 0.3635; neighbours 2 V at 1.97–2.16 Å, 1 Mg at 2.08 Å
'''
Extrasolar planets were first confirmed to be orbiting pulsars PSR B1257+12 and PSR B1620-26. These discoveries were announced in 1992 and 1993 respectively. The first extrasolar planet to be found orbiting a normal star, 51 Pegasi b, was first discovered to be orbiting 51 Pegasi in 1995.
Note that the masses of the planets are (for the most part) lower bounds only. If a planet is detected by the radial velocity method, no information is gained about the inclination of the planet's plane of orbit around its star, and a value for this is needed to calculate the mass. It has become customary to assume arbitrarily that the plane is exactly lined up with the line of sight from Earth (this produces the lowest possible mass consistent with the spectral line measurements).
There are 264 planets listed — 251 orbiting normal stars (61 in multiple planet systems, and 190 in single planet systems), 4 orbiting pulsars, and 1 orbiting a brown dwarf. 252 planets were found by radial velocity or doppler method, 31 were found by transit method, 1 by direct imaging, and 5 by timing method.
List of stars with confirmed extrasolar planets - Wikipedia, the free encyclopedia
Our Mysteries,
Our Real Blue Dot,
The Human Sexes (Part One) - Different But Equal
The Human Sexes (Part One) - Different But Equal
50 min 58 sec - Jan 31, 2007
Written and presented by Desmond Morris (1997). Will boys always be boys and girls always be girls? Will we ever really understand each other? You may be shocked by your conclusions. Prepare yourself for an intimate, erotic examination of physical differences between the sexes, from body fat to brain power. See Turkish men demonstrate their suitability as mates by wrestling in olive oil. Celebrate Mardi Gras in New Orleans, where women bare their breasts to entice men to reward them with strings of beads. Observe women who flaunt their femininity as exotic dancers, and female body builders who develop their muscles to the point of masculinity. Examine brain scans that show that men and women even think differently about the same problems. 'Different But Equal' explores whether the amazing differences between men and women are based on biology or history.
Human Behavior
The Human Sexes (Part Four) - Passages Of Life
The Human Sexes (Part Four) - Passages Of Life
50 min 43 sec - Feb 6, 2007
Written and presented by Desmond Morris (1997). Does society treat men and women differently? You may not like the unsettling answers you'll find in Passages Of Life. Compare the way different cultures deal with boys and girls as they grow up. Some believe male circumcision began as an ancient Egyptian snake worship ritual to ensure immortality. In the Middle East, puberty brings a girl her first veil; in Yemen, a boy his first grown-up dagger. Watch young women turned into ladies at an etiquette school in England, and young men turned into killers by the US Marine Corps. Witness a marriage celebration in a small Greek village - where a dowry still makes a difference. Passages Of Life might make you feel better about growing up... or worse.
Human Behavior
The Human Sexes (Part Five) - The Maternal Dilemma
The Human Sexes (Part Five) - The Maternal Dilemma
51 min 30 sec - Feb 10, 2007
Written and presented by Desmond Morris (1997). In today's world' is it tougher to be a mother... or a father? Will it ever be possible to ... all » balance work and motherhood? No matter what you currently believe, The Maternal Dilemma will surprise you with new insight. See working mothers in Japan and England who leave their children in day-care centers. Discover the 'granny solution' in Greece. Explore the 'paternal solution' with stay-at-home fathers in America. Have dinner with a man from Utah who has several wives: some have children while others pursue careers. Compare women who work in fields with babies at their side, to Western women trying to balance kids with a career. It'll soon become clear that The Maternal Dilemma is something everybody shares.
Human Behavior
The Human Sexes (Part Six) - The Gender Wars
The Human Sexes (Part Six) - The Gender Wars
51 min 29 sec - Feb 22, 2007
Written and presented by Desmond Morris (1997). Do you know what side of the Battle Of The Sexes you're on? You might be stunned by this ... all » eye-opening look at the recent struggle for equality between the sexes. Originally, there was a primitive balance between the sexes, but when people left the village for the city, the natural balance disappeared. Find out the origins of honeymoons and other tools of male dominance like wedding rings and female circumcision. Travel to Finland for the annual wife-carrying contest celebrating the capture of women from other villages. follow the rise of feminism, from turn-of-the-century suffragettes to the National Organization for Women. Visit the front lines of the gender wars with female stock traders and female firefighters who parachute into blazing California forests. Pay attention: what you learn here may just help you survive The Gender Wars.
Human Behavior
What Makes Us Human? (1. Big Heads)
What Makes Us Human? (1. Big Heads)
47 min 11 sec - Nov 27, 2006
While our closest animal relatives have been swinging from the trees, humans have built a world that is vastly more complex. What are the ... all » defining features that have allowed us to do this? Are we special, and separate from all other animals, or are we just an especially successful mammal?
Human Behavior
What Makes Us Human? (2. Copycats)
What Makes Us Human? (2. Copycats)
48 min 6 sec - Nov 28, 2006
While our closest animal relatives have been swinging from the trees, humans have built a world that is vastly more complex. What are the ... all » ... all » defining features that have allowed us to do this? Are we special, and separate from all other animals, or are we just an especially successful mammal?
Human Behavior
My Brilliant Brain - Make Me A Genius
My Brilliant Brain - Make Me A Genius
46 min 58 sec - Aug 27, 2007
At 38 years old, Susan Polgar has reached heights that few women have ever equalled in the chess world. Despite the common assumption that ... all » men’s brains are better at understanding spatial relationships, giving them an advantage in games such as chess, Susan went on to become the world’s first grandmaster. Susan’s remarkable abilities have earned her the label of ‘genius’, but her psychologist father, László Polgar, believed that genius was “not born, but made”. Noting that even Mozart received tutelage from his father at a very early age, Polgar set about teaching chess to the five-year-old Susan after she happened upon a chess set in their home. “My father believed that the potential of children was not used optimally,” says Susan
Our Brain
My Brilliant Brain - Born Genius
My Brilliant Brain - Born Genius
46 min 57 sec - Aug 26, 2007
Marc Yu, a seven-year-old concert pianist. At two he heard "Mary Had A Little Lamb", and immediately played it back, flawlessly. A year ... all » later he was playing Beethoven from memory. Now with a repertoire of more than 40 classical pieces, the young maestro's astounding brain has intrigued experts, such as development psychologist Professor Ellen Winner and neuroscientist Gottfired Schlaug. Winner and Schlaug focus on Marc Yu's achievements, and ask whether hard work is behind his success, or was he simply born with a brilliant brain? They also look at a class of 50 children learning music, and discover a number of changes are taking place in their brains. The experts believe that, given the right nuturing, any one of the youngsters could grow up to become a musical genius.
Our Brain
The Human Animal - The Immortal Genes (1994, Part Five)
The Human Animal - The Immortal Genes (1994, Part Five)
49 min 6 sec - Sep 9, 2007
A Personal View of the Human Species by Desmond Morris. Desmond Morris looks at the natural history of the human parent and child. Why do ... all » homo sapiens devote more time to raising their young than any other animal? What makes parents sacrifice so much for their children, and why, once the offspring have been raised, don't humans simply die off as other creatures do? Desmond reveals how children offer a way of overcoming death itself.
Human Behavior
The Human Animal - The Hunting Ape (1994, Part Two)
The Human Animal - The Hunting Ape (1994, Part Two)
48 min 21 sec - May 2, 2007
A Personal View of the Human Species by Desmond Morris. This episode looks at our most fundamental activity - finding food, examining how ... all » humans exploit even the most inhospitable environments, and analysing how our origins as hunter-gatherers manifest themselves in the fast-food culture of the modern world
Human Behavior
The Human Animal - Beyond Survival (1994, Part Six)
The Human Animal - Beyond Survival (1994, Part Six)
48 min 39 sec - Sep 19, 2007
A Personal View of the Human Species by Desmond Morris. Humans are animals with similar biological needs to other species. So why have we ... all » got art, cinema, sport, literature and philosophy? In the last programme in the series, Desmond Morris examines what the human animal does when it has sorted out its basic needs - food, warmth and shelter - and has gone beyond mere survival. Morris explores the inventiveness of human behaviour, and comes to some fascinating conclusions.
Human Behavior
The Human Animal - The Language of the Body (1994, Part One)
The Human Animal - The Language of the Body (1994, Part One)
49 min 15 sec - May 14, 2007
A Personal View of the Human Species by Desmond Morris. This episode focuses on the planet's most advanced animal, beginning with a look at how man communicated before the evolution of language. Some gestures and expressions are so ingrained that we have not been able to erase them from our vocabulary.
Human Behavior
The Human Animal - The Biology Of Love - (1994, Part Four)
The Human Animal - The Biology Of Love (1994, Part Four)
49 min 0 sec - Jun 1, 2007
In this program, Desmond Morris analyzes the biological nature of love, with its attendant patterns of behaviour and signals of health and ... all » fertility that have evolved to ensure pair-bonding and genetic survival. The pre- and post-pubescent periods of sexual maturation, the stages of courtship, and the aesthetics of physical beauty are studied, along with the anatomical mechanics of sexual arousal and copulation. In addition, the stresses placed on couples by life in an urbanized, crowded world are explored.
Human Behavior
The Boy With The Incredible Brain
The Boy With The Incredible Brain
47 min 32 sec - Feb 27, 2007
This is the breathtaking story of Daniel Tammet. A twenty-something with extraordinary mental abilities, Daniel is one of the world’s few savants. He can do calculations to 100 decimal places in his head, and learn a language in a week. This documentary follows Daniel as he travels to America to meet the scientists who are convinced he may hold the key to unlocking similar abilities in everyone. He also meets the world’s most famous savant, the man who inspired Dustin Hoffman’s character in the Oscar winning film ‘Rain Man’. (2005)
Our Brain